Tonight we were looking up sport utility bikes (SUB) inspired by third world hauling bikes and wound up stumbling across this really cool idea for producing clean filtered water: the Aquaduct. Check it out:
Wednesday, February 20, 2008
Power of the Pedal
Posted by
7:42 PM
Labels: cool ideas, cycling, environmentalism
Unrelated to the text above, simulation data:
~~~
Distorted molecules: calculated positions (Å), displacements from the relaxed shape (Å), forces (eV/Å, ±0.009) and work on the way back, half of force times distance (eV); atoms in the order of the SMILES, hydrogens last

## CO[C@H](O)[C@H](O)C[C@@H]1CO1

22
positions, displacements, forces, work
C 1.452 1.720 1.590 0.000 0.000 0.000 2.848 3.584 0.929 0.000
O 1.542 0.508 1.093 0.412 0.085 -0.026 -6.421 -5.073 -1.131 1.524
C -0.244 0.140 1.206 0.000 0.000 0.000 0.758 -1.276 0.403 0.000
O -0.674 0.044 2.534 0.000 0.000 0.000 1.097 0.353 -1.123 0.000
C -0.434 -1.187 0.482 0.000 0.000 0.000 0.777 0.234 0.073 0.000
O 0.335 -2.174 1.156 0.000 0.000 0.000 -0.112 -0.007 0.050 0.000
C -0.087 -1.119 -0.997 0.000 0.000 0.000 0.026 0.067 -0.013 0.000
C -1.046 -0.265 -1.772 0.000 0.000 0.000 -0.010 0.024 -0.008 0.000
C -0.622 0.510 -2.935 0.000 0.000 0.000 -0.007 0.007 -0.029 0.000
O -0.859 1.155 -1.681 0.000 0.000 0.000 -0.012 -0.025 0.027 0.000
H 1.171 1.835 2.635 0.000 0.000 0.000 -0.215 -0.262 0.159 0.000
H 0.942 2.477 0.990 0.000 0.000 0.000 -0.211 -0.112 -0.175 0.000
H 2.526 1.838 1.484 0.000 0.000 0.000 0.627 2.158 0.800 0.000
H -0.822 0.944 0.749 0.000 0.000 0.000 0.868 0.350 -0.049 0.000
H -0.336 -0.798 2.864 0.000 0.000 0.000 -0.005 -0.074 -0.011 0.000
H -1.474 -1.488 0.606 0.000 0.000 0.000 -0.075 0.036 0.035 0.000
H 1.242 -1.854 1.155 0.000 0.000 0.000 0.077 0.047 0.000 0.000
H -0.113 -2.135 -1.393 0.000 0.000 0.000 -0.013 -0.025 0.003 0.000
H 0.925 -0.728 -1.117 0.000 0.000 0.000 -0.009 0.003 0.028 0.000
H -2.090 -0.559 -1.723 0.000 0.000 0.000 -0.007 -0.006 -0.006 0.000
H -1.338 0.749 -3.712 0.000 0.000 0.000 0.024 -0.008 0.026 0.000
H 0.417 0.472 -3.237 0.000 0.000 0.000 -0.007 0.006 0.011 0.000

Sum of the work: 1.524 eV. Energy above the relaxed shape: 2.053 eV

## N#C[C@](O)(C[C@@H]1CO1)c1ccc([N+](=O)[O-])cc1

27
positions, displacements, forces, work
N -2.845 -0.605 1.647 0.107 0.044 0.009 -5.261 -1.331 6.941 0.280
C -2.240 -0.470 0.744 -0.083 -0.016 -0.079 4.159 1.710 -4.883 -0.007
C -1.190 -0.247 -0.160 -0.080 0.032 0.059 3.200 -1.376 -3.963 0.267
O -1.654 0.054 -1.481 0.029 -0.160 -0.079 0.612 2.312 0.903 0.212
C -0.413 -1.734 -0.357 0.029 -0.086 0.111 -0.747 2.811 -5.001 0.409
C -1.414 -2.796 -0.732 0.027 -0.087 0.100 3.513 1.888 -4.488 0.259
C -1.200 -3.586 -2.009 0.061 -0.041 0.008 -5.428 -1.216 3.488 0.127
O -2.108 -2.405 -1.907 0.082 0.049 0.131 -0.282 -1.969 -0.725 0.107
C -0.034 0.927 0.224 0.034 0.213 -0.045 -10.187 -13.017 10.267 1.790
C 0.449 1.555 -0.659 -0.066 -0.040 -0.023 6.642 8.350 -9.307 0.279
C 1.410 2.402 -0.187 -0.108 -0.060 0.031 4.365 4.306 -0.896 0.379
C 1.902 2.332 1.182 -0.018 -0.090 0.076 4.295 7.126 -9.867 0.734
N 3.084 3.219 1.541 0.101 -0.114 -0.012 -0.828 4.821 -7.353 0.272
O 3.433 3.393 2.596 0.092 0.139 -0.122 1.209 -2.422 9.877 0.715
O 3.583 4.160 0.770 0.138 0.050 0.039 -2.087 -3.004 -2.280 0.264
C 1.397 1.521 1.961 0.045 -0.037 -0.068 -1.675 -4.639 9.807 0.285
C 0.357 0.778 1.555 0.008 0.076 -0.045 -2.818 -2.538 1.459 0.141
H -2.131 -0.622 -1.957 -0.074 -0.087 -0.072 0.063 -0.860 0.530 -0.016
H 0.121 -2.014 0.442 0.018 -0.061 0.016 2.148 -0.735 2.999 -0.066
H 0.308 -1.545 -1.357 0.033 -0.047 -0.082 -1.759 -0.400 2.873 0.137
H -1.999 -3.122 -0.009 0.058 -0.036 0.016 -2.639 -1.891 3.197 0.017
H -0.473 -3.433 -2.650 -0.091 -0.029 -0.020 3.854 1.038 -2.489 0.166
H -1.699 -4.617 -2.177 0.025 -0.096 -0.122 0.483 1.999 0.612 0.127
H 0.368 1.591 -1.716 0.194 -0.017 -0.058 -1.133 -0.425 -0.497 0.092
~~~
Back to the text.
Sunday, February 17, 2008
A review of "No End In Sight"
Even though I try, I am not as familiar with the details of the Iraq War as I really should be. I saw this film was critically-acclaimed and I thought I’d check it out. If you have one hour and forty minutes to dedicate to one of the most important world events affecting our country, than this a well-organized, well-directed documentary that will explain step by step just how we got into the war and who the key players were in the process. Stop reading this and go get the movie now.
Not only is this an informative film that presents lots of points of view, but it underlines the fact that despite all the horrific mistakes made in the progress towards war that there were many people that tried their best and failed to save the country of Iraq. This only makes what we know today about the situation even more tragic. I could hardly bear parts of this film (the looting of the national museum and the burning of the national library as America stood by and watched was painful to see and the way Iraqis were treated as they were round up and arrested by our troops was particularly disturbing).
I’d love to get five minutes alone with Bush or Cheney or Rumsfeld to give them a piece of my mind. I’d also like to sit down with an Iraqi to try to explain that not all Americans supported these actions and somehow apologize for the arrogance of my country. Until then, get this movie and get angry, it is the best possible thing we can all do for our country.
Posted by
6:14 PM
Tuesday, February 12, 2008
Hereby Resolved
So, back around the New Year I proclaimed that our trip back to Wisconsin and to Taos, NM had taught me that things change everywhere and that I needed to not be hung up on all the places in the world that I could be, rather focus on the place I am. So, it is hereby resolved that for every complaint about living in Las Vegas that I make on this blog from here on out must be matched by TWO positive comments or observations. So, here goes....
First, my weird, bizarro drive to work today (the negative): As I crossed Valley View and drove east on Desert Inn over the I-15, there was a bunch of honking and red break lights, so I slowed down. Much to my surprise there was a crazy man throwing rocks at cars, flipping off drivers, and flinging a car bumper around in the middle of the right lane. Hmmm...not sure what the story is with that...but maybe he was having a hard day. I do not want to become that crazy man- so here are my two positive comments, as promised.
The first positive thing is my discovery of the Very Vintage Vegas web site. Not only is this blog the work of Jack Levine ("Uncle Jack"), an friendly and engaged Las Vegas community member, the site is the source for real estate showcasing Mid Modern architecture and the downtown arts community. A sampling of recent posts covers historic preservation, local authors, worst MLS photo of the day, and even dogs! Fabulous. This is a true community resource and I think I know where I can finally put my house-hunting energy.
The second great thing about Las Vegas that I really need to highlight is the Las Vegas Springs Preserve, which is just a superb new environmental education center with tons of interactive exhibits, botanical gardens, and walking paths. They also have a great website. Just go there, really!
Last weekend, I also was invited to a Bunco party. Not something I had ever experienced before but the fast-paced dice game, with lots of mingling, good food and wine, and constant laughter made this a really fun night. While I'm not a permanent member of the club, I just subbed for the night, I will be glad to provide my services any time in the future- especially since I left a winner!!
...By the way, that's THREE positive things...this isn't as hard as I thought!
Posted by
8:10 PM
Labels: vegas updates